Project setup with SwiftUI
When creating a new project in Xcode, the Swift UI functionality must be enabled from
the start. Xcode then automatically generates not only the AppDelegate, but also a
SceneDelegate class. Furthermore, necessary properties are created directly in the
The SceneDelegate provides functions to set the view at app startup and also other
events. A UIScene object is passed, for which a view is defined and set. In Unlike the
use of xib-files or storyboards, the window must be created with the help of the passed
Scene itself. As usual, the window is given a rootViewController. When using Swift UI, a
UIHostingController must be used instead of a normal ViewController. The content of this
controller corresponds to a view whose content is to be displayed. Finally, the newly
created window is displayed on the screen.
SwiftUI provides an interface view from which all classes that are to display content on
the screen must be derived from it. Each of these view classes contains an instance
variable body. This is defined by the developer by creating a new view with arbitrary
content. All elements in this view are then displayed later. Each of these views can
also contain other elements derived from the view. Thus complex surfaces can be
structured simply, while the components are structured separately and the code becomes
much clearer.
First steps
In the SceneDelegate you define which content is displayed. Xcode initially generates a
ContentView class that contains sample text. An instance of this class is created and
displayed at runtime. If the code of the ContentView is changed, the customized content
appears after a start of the app. In addition, Xcode displays a preview on the right
side next to the source code, allowing the developer can see in real time what the user
interface will look like later in the app.
In a first attempt, we add some lines to the definition of the body instance variable.
We start with a VStack, a Vertical StackView in SwiftUI. This is necessary to be able to
add multiple elements to the body, which may consist of only one view element. We also
add a text and an image in this VStack. In real time, we can see what the view will look
Since the text is still too small, we want to adjust the font. Attributes of each UI
element can be easily attached to the respective initialization and are called
modifiers. In addition, we also change the color of the text in this course. This looks
like this:
After adjusting the text, the image still looks too small. We could add the same
modifiers to this element as well. However, SwiftUI also allows us to add modifiers to
all elements within a structure. Thus, we can move the modifiers and put them on the
VStack instead.
After the last modification, all elements within the stack get the defined modifiers.
Now we want to add a background to the text. For this we define a background, adjust the
cornerRadius and add padding. In the preview you can immediately see that the displayed
result is not what you would expect.
The reason for this is the order of the modifiers. First we adjust the cornerRadius,
which is not visible without a special background. The background can be seen, but it is
defined after the cornerRadius and therefore appears without rounded corners. The
padding is added last which only creates a space between the text and the image and does
not increase the size of the actual background becomes larger. After correcting the
order, the result looks like this:
To display the elements within the VStack object not centered, but for example at the
very top or at the very bottom, just add a Spacer() element at the appropriate position.
This element takes the remaining space that the other elements do not need.
To simplify the whole process, Xcode provides a library that combines all views and
modifiers. This makes it very easy to add new elements and modifications via drag &
Within each View object or ViewController class, previews can be created that determine
which and how many previews are displayed. For example, a preview of different devices
or the dark mode can be created. Preview offers very many and complex application
possibilities. In this article, we will only briefly discuss Preview to show the
advantages for development with SwiftUI.
In the example above, two previews are displayed. The first is a PreviewLayout for which
a fixed size is defined. The second view is a specific device that is displayed in Dark
Mode. Multiple previews must be grouped together because, again, the Previews value
consists of only one view.
The preview function is very helpful and prevents that the app has to be started again
and again to see the result. This is especially beneficial for views that can only be
reached by many clicks in an app. Also, each preview offers a small button that
activates a live preview. With the help of this function, a view can be used
interactively without having to start the app on a device.
Example of a list with custom view elements
In the following example we want to display a list of elements. To do this, we first
create a cell that determines the content of all the list items. Then we can use this
cell in our ContentView. We also create a container class that will provide us with the
necessary data. We start with the Container Developer.
In this simple class we define a few values that we can later populate and use in the
views. For the container to be used for a list in SwiftUI, it must implement the
interface Identifiable. This way we ensure that each instance of this class can be
uniquely identified later. For this we also add a UUID value that guarantees this
uniqueness. If we are in DEBUG mode, we create test data to be able to use it directly
in the preview.
The first view we need is a DeveloperCell. This should display the values of a single developer instance.
The cell has an instance of the Developer class whose values it displays. The base of
our view is an HStack in which elements are arranged horizontally. With an icon and a
text we display an image and the name of the respective developer. If the developer is
not available, we also color the text and the icon gray.
We represent a rating by displaying the image of a star multiple times, depending on the
integer value rating. To do this, we create an image with a star using a ForEach block.
The color of the star is yellow or gray depending on the availability. The brightness we
vary depending on the height of the rating. To the complete cell we add a small padding.
For the preview of our cell we define a new instance Developer, which we fill with
sample data.
We design the ContentView so that it receives a list of Developer instances and displays
their content using the created cell.
We use List(developers) to be able to create one of our cells for each instance. Since
we may want to customize each developer's data through the app in a further development
step, we create a NavigationView as a top-level element that provides a NavigationBar
and allows us to switch from this view to an underlying view.
The list gets an additional modifier navigationBarTitle, which we use to specify the
title of the view. We also wrap each DeveloperCell instance in a NavigationLink. This
element takes a destination. This destination must be a view to navigate to after a user
interaction. For now, we simply define a text that displays the name of the respective
If we launch the app now, we will see our list with the corresponding details of the
developers. As soon as we select a cell, another view appears, on which only the name of
the selected developer can be seen. The button at the top left takes us back to the
A big advantage of SwiftUI is the handling of data. As soon as values of a developer
instance change, the view is updated. Furthermore, SwiftUI registers when elements are
added or deleted and updates the views automatically.
@State, @Binding and @Environment
When a view defines and controls a certain state, the created variable is tagged with
the @State tag. Without this tag, a view can only read the value of a variable and
cannot change it.
The toggle we define changes our showMessage variable. We provide the variable with an
additional $ symbol to signal a binding (more on this in a moment). Depending on the
state of this value we show or hide a text.
If we now want to call another view and give it access to showMessage, we can do this
with the @Binding tag. For example, if we create another view that only contains the
toggle, but should still be able to change the state of the showMessage variable without
owning it, this would be such a case. In the following example, we define ToggleView
that contains the binding to showMessage and then use this view in the previously
created MessageView.
As we did for the toggle, we pass showMessage with an additional $ symbol that we need
for a binding. The Toggle element also uses a binding internally on the variable that is
passed in. Now when we launch the app, we can use the toggle to make the displayed
message appear and also disappear.
If we want to access an environment variable within a view, we implement this with the
help of the @Environment tag. This gives us access to the status variables of a view,
such as isEnabled:
@Environment(\.isEnabled) private var isEnabled: Bool
Subsequently, this value can be used for each element within the view. The content of
this variable changes as soon as the value of the actual environment variable changes.
The view is automatically updated in such a case.
The ZStack is a new element in SwiftUI. Just as the VStack arranges elements vertically
and the HStack horizontally, a ZStack arranges all elements on top of each other. You
use this element when you want to swap multiple views depending on certain conditions or
switch views.

Write out the material below again, unchanged.

~~~
Reaction enthalpies from bond strengths, computed (isolated molecules, 298.15 K, bond dissociation enthalpies in kJ/mol, ±2 kJ/mol)

CSC=NOC(=O)CCC(C)=O + F (hydrogen fluoride) -> CC(=O)CCF + CSC=NOC=O; broken C-C in CSC=NOC(=O)CCC(C)=O 387, F-H in F (hydrogen fluoride) 570; formed C-F in CC(=O)CCF 470, C-H in CSC=NOC=O 408; ΔH 957 - 878 = 79 kJ/mol
~~~

Reaction enthalpies from bond strengths, computed (isolated molecules, 298.15 K, bond dissociation enthalpies in kJ/mol, ±2 kJ/mol)

CSC=NOC(=O)CCC(C)=O + F (hydrogen fluoride) -> CC(=O)CCF + CSC=NOC=O; broken C-C in CSC=NOC(=O)CCC(C)=O 387, F-H in F (hydrogen fluoride) 570; formed C-F in CC(=O)CCF 470, C-H in CSC=NOC=O 408; ΔH 957 - 878 = 79 kJ/mol